Monkey see, monkey do: Unleashing the power of collective transformation
(a table of results from elsewhere)
____________
Electron affinities of radicals (calculated, gas phase, 298.15 K, ±3 kJ/mol)

radical: anion, electron affinity (kJ/mol)
- COC(=O)c1c([NH])cccc1Cc1ccccc1: COC(=O)c1c([NH-])cccc1Cc1ccccc1, 210
____________
Back to the piece.
Mar 05, 2024
How many people do you think it takes to transform the world? Just one. The hundredth one.
About 40 years ago, a biologist called Lyall Watson mentioned an unusual behavioural effect observed among Macaque monkeys he termed “The Hundredth Monkey Effect”. A group of monkeys were under observation on a small Japanese island. The scientists observing them gave the monkeys sweet potatoes to eat. There was one small problem – the sweet potatoes were covered in sand. The taste and texture of the sand was not pleasant for the monkeys to eat but they enjoyed the flavour of the sweet potatoes.
One day, a young monkey did something different. She discovered that by washing her potato in a stream to remove the sand, the sweet potato would taste even better. This one action solved the sand problem and improved the whole sweet potato experience. She showed this new concept to her friends and family. Over the next few years, this behaviour was learned and imitated throughout the tribe.
Eventually, one hundred monkeys were observed displaying this behaviour. It was at this point that something incredible happened. Other groups of monkeys on completely separate islands began to display the very same behaviour, despite having no apparent means of communication with the group of monkeys on the first small island!
Up to this point, the other groups of monkeys on the other islands displayed no tendencies or awareness of this new type of behaviour. It was as if when the number of monkeys displaying a certain type of behaviour reached a critical mass, it somehow set off a chain reaction across the ether for other monkeys to pick up on and adopt.
The implications of this are significant. It suggests that there is a sort of invisible network, a web, of consciousness that stretches across the world. When change occurs in one particular part of that network, a different vibration is felt and picked up on by the rest of the group. For example, you can imagine the tiny footstep of a spider reverberating throughout the whole web, causing the rest of the web to vibrate in response. The Butterfly Effect in action, if you like.
Now, if we expand this to incorporate the idea that language shapes our world, and that the thoughts we think and the words we use have a direct influence on our perception and our reality, then it’s not too much of a leap to realise that when enough people start focusing on the power of their thoughts and words that world-wide transformation occurs. Which makes it even more imperative for us to be mindful of the words we use.
Unrelated to the article above, a data listing:
Computed molecules in contact (isolated molecules, best geometry found, against the relaxed molecules far apart, ±0.4 kJ/mol)

| pair | binding energy (kJ/mol) |
| --- | --- |
| C=C[C@@H](S)C=O with N | 14 |
| C#C[C@@H](Cl)CC with Cl | 15 |
| CC#CCC=S with CNC | 18 |
| OC[C@@H](O)C[SiH3] with N | 32 |

* * *

Bond dissociation enthalpies of O=S(=O)(O)OCCc1ccccc1, computed (isolated molecules, 298.15 K, ±2 kJ/mol)

bond	radicals formed	bond dissociation enthalpy (kJ/mol)
C-C	[CH2]OS(=O)(=O)O + benzyl radical ([CH2]c1ccccc1)	343.9
O-S	O=[S](=O)O + [O]CCc1ccccc1	363.1
C-H	O=S(=O)(O)OC[CH]c1ccccc1 + hydrogen atom ([H])	377.6
C-O	[O]S(=O)(=O)O + [CH2]Cc1ccccc1	390.4
O-S	O=[S](=O)OCCc1ccccc1 + hydroxyl radical ([OH])	392.6
C-H	O=S(=O)(O)O[CH]Cc1ccccc1 + hydrogen atom ([H])	418.7
C-C	[CH2]COS(=O)(=O)O + phenyl radical ([c]1ccccc1)	442.6
O-H	[O]S(=O)(=O)OCCc1ccccc1 + hydrogen atom ([H])	464.1
C-H	O=S(=O)(O)OCCc1[c]cccc1 + hydrogen atom ([H])	472.1
C-H	O=S(=O)(O)OCCc1c[c]ccc1 + hydrogen atom ([H])	473.0
C-H	O=S(=O)(O)OCCc1cc[c]cc1 + hydrogen atom ([H])	474.2

* * *

# Calculated tautomeric equilibria (gas phase, 298.15 K, machine-learned potential, ±0.5 kcal/mol)

| tautomer A | tautomer B | ΔH (A to B) (kcal/mol) | ΔG (A to B) (kcal/mol) |
| --- | --- | --- | --- |
| CC(=O)OCC(C)CC(N)=O | CC(=O)OCC(C)CC(=N)O | 12.9 | 13.5 |
| CC(=O)OCC(C)CC(N)=O | CC(=O)OCC(C)C=C(N)O | 23.6 | 23.6 |
| CC(=O)OCC(C)CC(N)=O | C=C(O)OCC(C)C=C(N)O | 51.0 | 51.5 |
| CC(=O)OCC(C)CC(N)=O | C=C(O)OCC(C)CC(N)=O | 26.3 | 27.1 |
| CC(=O)Oc1cc(Br)n[nH]1 | CC(=O)Oc1cc(Br)[nH]n1 | 0.3 | 0.1 |
| CC(=O)Oc1cc(Br)n[nH]1 | C=C(O)Oc1cc(Br)n[nH]1 | 27.7 | 27.7 |
| CSc1ccc2c(O)c[nH]c2c1 | CSc1ccc2c(c1)NCC2=O | -4.5 | -3.3 |
| CSc1ccc2c(O)c[nH]c2c1 | CSc1ccc2c(c1)=NCC=2O | 21.1 | 21.8 |
So, think of that little monkey for a moment. By washing her sweet potato in the stream, by making that one small change, the effects of her action rippled out throughout the world.
The words you use ripple out throughout the world. So choose them carefully. If they are covered in sand, clean them. We are all part of a collective consciousness and all have the power to shape the world around us. You may well be the one-hundredth monkey.